Is the Project Management Institute (PMI) changing direction?

I raise this question “Is the Project Management Institute (PMI) changing direction?” to generate some discussions on whether PMI is indeed changing its direction of it is being a follower or a leader for project management?
Initially, we posted this article without offering much of our opinion in order to generate discussions, which it did on some online groups. A respected colleague suggested that we offer our views here, which we will do in this updated version – using blue font.

No one can denies that PMI has been actively promoting project management for many years and growing the domain across the world but the real question is how much of that growth has been value added or maybe a better question would be – did PMI practices offers significant contribution and significant value addition to organizations? Notice the emphasis on significant.
Our views are quite critical of PMI as an organization. As a long term volunteer and volunteers leader with PMI – I have lost interest in PMI as an organization since we see its focus is on marketing, numbers of members and certificate holders, rather than true value added contribution to project management. Yes, PMI publishes numerous standard documents but on the first page of these standard it hit you with statement like PMI does not validate, or endorse, or … or … or … PMI only coordinates the works of volunteers. Will add more below on some suggestions so this is not a critique.

Let us start with some history

  • PMI was established in the 1960’s; about 50 years ago
  • PMI launched the PMP (Project Management Professional) certification in 1984; 30 years ago
  • Since then PMI has launched 7 other certifications
  • There are more than 600,000 PMP in the world
  • The first official copy of the PMBOK Guide was published in 1996
  • According to PMI there are more than 4 million copies of the PMBOK circulating today
  • PMI assets exceeds 200 million US$ and its annual revenue exceeds $50 million

OK with all of the above, what do we know?

  • For many years PMI, its chapters, and training providers have been promoting project management and certifications, primarily the PMP as the answer to ?
  • Some organizations promote the PMBOK as the holy book for project management
  • Some promote the PMP like the holy grail of project management
  • Some say come and “Master Project Management” in a 4 or 5 day course
  • PMI publishes numerous Salary surveys that shows PMPs, on average make more money than non-PMP.
  • Numerous PMI organizations promote PMO – but they fail o mention the numerous studies (including those supported by PMI) that show that many PMOs fail within 2 years.
  • When PMI launched the Agile certification it was like this is the answer – even contradicting some what they used to say about the PMP.

OK great – so let us ask more questions

  1. Have PMI EVER – EVER published a study that shows the true value of the PMP? We are not talking about salary surveys that shows differences in salaries for many factors. What we are asking is a study that shows when organizations (or individuals) investing in a PMP did indeed see a substantial or significant enhancement in performance; individual or project performance?
  2. Did PMI EVER – EVER published a study showing how many organizations implementing the PMBOK Guide and whether that led to enhanced projects performance?
  3. Did PMI ever published a study showing the true value of PMO?

We can ask more questions but let us summarize the key point here – with all of the money that PMI makes, one would think that there will be studies that demonstrate how the PMI products that they push in the market (books, standards, certifications) actually contributing to project success.
The previous points build on what we said earlier – although PMI annually publishes salary surveys that are far from being conclusive, they have never published:

  1. A listing of organizations that have truly adopted PMI approach
  2. Stories from these organizations – successes or failures
  3. The true value of a PMP or any other PMI certification for that matter
  4. Lessons learned from organizations and individuals who have invested into certification
  5. Organizational project management maturity of leading organizations
  6. Practical guide on how to truly convert books like PMBOK into practical approaches

Recent Changes

In the last year or so, PMI has been publishing a series of articles under the titles “Pulse of the Profession” and “Thought Leadership Series” among others. What most of these reports and studies shows that project management is strategically valuable.
Well we know that.
However, are there clear indicators how can the PMP, PMBOK, and other standards have actually contributed to close the gaps of practice? Refer back to the earlier comments.

Organizational Project Management

In the past, we have published numerous articles about the PMP and the PMBOK! Refer to various posts on this blog site. We ARE BELIEVERS that these are valuable but we say there are limitations.

  • We say the PMBOK is good but it is not enough – and PMI loyalists will jump on us like we have committed a sin or a crime.
  • We say the PMBOK has gaps – and the responses are accusations that we are criticizing.
  • We published books on the need for a methodology – and people jump to say we are violating the holy book – not realizing the PMBOK does mention the need for a methodology.
The Customizable and Adaptable Methodology for Managing Projects™ (CAM2P™)
The Customizable and Adaptable Methodology for Managing Projects™ (CAM2P™)

The SUKAD Way™: Organizational Project Management Approach
The SUKAD Way™: Organizational Project Management Approach

 Well, finally PMI published a guide on Organizational Project Management 
What does PMI says in this guide?

  1. “More organizations are starting to realize that project management means more than having good project managers”. Well, we thought with the PMP one will “Master Project Management” – now PMI is saying “good project managers … are not enough?” page 3 of the OPM Guide
  2. “Project management, in terms of simply focusing on scope, time, and budget, is not sufficient …” Is not this what the PMBOK is all about? The processes for managing cost, time, scope … and other topics? Also page 3
  3. “… a tailored OPM methodology that evolves …” page 6

So is PMI changing?

Is what we list above an indication that PMI is changing? We say maybe – but too soon to tell; maybe we lost trust, or faith!
Is it that despite 50 years of PMI and 30 years of PMP and more than 600,000 PMP and projects are still failing —- are these indicators that the old approach is not working, or in our view is NOT ENOUGH? Well – for years we have been saying the PMP is not enough – PMBOK is not enough and maybe only now people are starting to realize this. Even PMI is indirectly admitting this but does the PMI leadership have the courage to come out and say in the headers of their marketing instead of the small fine prints?
Are we moving from the focus on individuals and certifications to the need that for project management to be an organization enablers must be tailored and follow a systematic organizational approach? Here again the answer is clear – we need systems – systems consisting of people – process – and tools/technology.  We have been told by executives “we have 50 PMPs here and they still do not know how to manage projects”. Yet we also here an executive saying “when this engineer become a PMP will put him/her in charge to build a PMO”. Can a young PMP build a PMO or even know how to determine the proper type of PMO for a given organization? 

Closing Comments

We realize that we post here push the limit and is highly controversial but we raise it to open the discussions. As a long term volunteer with PMI (although not volunteering anymore), PMP for close to 20 years, REP for more than 10 years we would love for PMI to focus on TRUE value additions instead of too much focus on numbers and revenues. Organizations need practical approaches – not more and more certifications that does not create real value!
In this closing comments section, if I were to offer one suggestion to PMI, I say – allocate 10% of your profit (not revenue) to have a team of thought leaders rotate through a PMI “think tank” to truly assess:

  1. The best approaches to transform PMI into a true service organization
  2. What does the market – global market (not N America) needs
  3. Ensure consistency of PMI products
  4. True research – soul searching research – on achievements, gaps, challenges …. etc.

More in the future

== Request ==
Write out the material below again, unchanged.

== Material ==
=====
## Geometry, calculated (gas phase, Å, at the energy minimum)

### C=CCC[C@@H](Cl)c1ccc(Cl)cc1, C11H12Cl2

Rotational constants (GHz): 0.865, 0.354, 0.284

25
C=CCC[C@@H](Cl)c1ccc(Cl)cc1 C11H12Cl2
H 1.736 1.574 -3.163
C -1.556 -1.941 -1.082
H 2.560 2.260 -0.989
C 1.290 -0.365 0.864
H -3.152 -1.420 1.864
C -0.300 -1.450 -0.735
C 1.523 1.956 -1.101
H 0.635 3.013 0.515
C -1.092 -0.936 1.472
C -2.349 -1.421 1.142
C 1.245 1.106 1.256
Cl -4.140 -2.513 -0.557
H -0.911 -0.564 2.471
C 0.683 1.989 0.139
H -0.337 1.685 -0.102
H -1.746 -2.336 -2.069
H 0.060 1.262 -2.447
C -0.058 -0.940 0.536
C -2.571 -1.916 -0.139
H 0.497 -1.460 -1.467
C 1.085 1.575 -2.300
H 2.257 1.424 1.512
Cl 2.050 -1.294 2.211
H 1.954 -0.504 0.015
H 0.638 1.215 2.155

### C=CCC[C@@H](Cl)c1ccc([N+](=O)[O-])cc1, C11H12ClNO2

Rotational constants (GHz): 0.810, 0.301, 0.248

27
C=CCC[C@@H](Cl)c1ccc([N+](=O)[O-])cc1 C11H12ClNO2
H 1.774 1.063 -2.520
H -1.828 -0.342 2.036
H 2.204 -3.539 0.234
H -2.028 1.602 0.602
H 0.178 -3.560 1.569
H 0.650 -0.515 1.689
O 0.945 4.682 -1.456
H 0.525 -0.939 -1.709
C -1.187 1.479 -0.066
C -0.822 0.200 -0.492
H 0.078 -1.466 3.050
H -0.762 3.591 -0.198
C -1.397 -1.206 1.529
C 0.948 1.157 -1.833
C 0.565 2.410 -1.387
Cl -3.288 -0.916 -0.386
H -1.171 -1.897 -0.499
N 1.304 3.587 -1.862
H 2.320 -1.703 0.414
H -1.986 -2.077 1.819
C -1.537 -1.017 0.024
O 2.234 3.398 -2.632
C 1.792 -2.623 0.631
C 0.684 -2.620 1.370
C 0.242 0.050 -1.377
C -0.495 2.594 -0.511
C 0.060 -1.393 1.960

### C=CCCC[C@@H](Cl)Br, C6H10BrCl

Rotational constants (GHz): 1.432, 0.706, 0.559

18
C=CCCC[C@@H](Cl)Br C6H10BrCl
C -1.310 0.036 -0.316
Cl 3.114 0.925 0.969
C -0.214 0.274 -1.358
C -1.024 -1.409 1.713
H -1.328 0.849 0.412
H -0.910 -2.380 2.172
H -1.137 -2.160 -0.231
H 1.931 0.430 -1.579
H -0.295 -0.479 -2.144
C 1.458 1.123 0.374
H -2.275 0.059 -0.828
C -1.155 -1.273 0.394
H 0.801 0.927 1.213
H -1.042 -0.549 2.370
H 1.414 -0.806 -0.440
Br 1.143 2.986 -0.092
C 1.204 0.204 -0.799
H -0.374 1.243 -1.830
=====

== Reply ==
## Geometry, calculated (gas phase, Å, at the energy minimum)

### C=CCC[C@@H](Cl)c1ccc(Cl)cc1, C11H12Cl2

Rotational constants (GHz): 0.865, 0.354, 0.284

25
C=CCC[C@@H](Cl)c1ccc(Cl)cc1 C11H12Cl2
H 1.736 1.574 -3.163
C -1.556 -1.941 -1.082
H 2.560 2.260 -0.989
C 1.290 -0.365 0.864
H -3.152 -1.420 1.864
C -0.300 -1.450 -0.735
C 1.523 1.956 -1.101
H 0.635 3.013 0.515
C -1.092 -0.936 1.472
C -2.349 -1.421 1.142
C 1.245 1.106 1.256
Cl -4.140 -2.513 -0.557
H -0.911 -0.564 2.471
C 0.683 1.989 0.139
H -0.337 1.685 -0.102
H -1.746 -2.336 -2.069
H 0.060 1.262 -2.447
C -0.058 -0.940 0.536
C -2.571 -1.916 -0.139
H 0.497 -1.460 -1.467
C 1.085 1.575 -2.300
H 2.257 1.424 1.512
Cl 2.050 -1.294 2.211
H 1.954 -0.504 0.015
H 0.638 1.215 2.155

### C=CCC[C@@H](Cl)c1ccc([N+](=O)[O-])cc1, C11H12ClNO2

Rotational constants (GHz): 0.810, 0.301, 0.248

27
C=CCC[C@@H](Cl)c1ccc([N+](=O)[O-])cc1 C11H12ClNO2
H 1.774 1.063 -2.520
H -1.828 -0.342 2.036
H 2.204 -3.539 0.234
H -2.028 1.602 0.602
H 0.178 -3.560 1.569
H 0.650 -0.515 1.689
O 0.945 4.682 -1.456
H 0.525 -0.939 -1.709
C -1.187 1.479 -0.066
C -0.822 0.200 -0.492
H 0.078 -1.466 3.050
H -0.762 3.591 -0.198
C -1.397 -1.206 1.529
C 0.948 1.157 -1.833
C 0.565 2.410 -1.387
Cl -3.288 -0.916 -0.386
H -1.171 -1.897 -0.499
N 1.304 3.587 -1.862
H 2.320 -1.703 0.414
H -1.986 -2.077 1.819
C -1.537 -1.017 0.024
O 2.234 3.398 -2.632
C 1.792 -2.623 0.631
C 0.684 -2.620 1.370
C 0.242 0.050 -1.377
C -0.495 2.594 -0.511
C 0.060 -1.393 1.960

### C=CCCC[C@@H](Cl)Br, C6H10BrCl

Rotational constants (GHz): 1.432, 0.706, 0.559

18
C=CCCC[C@@H](Cl)Br C6H10BrCl
C -1.310 0.036 -0.316
Cl 3.114 0.925 0.969
C -0.214 0.274 -1.358
C -1.024 -1.409 1.713
H -1.328 0.849 0.412
H -0.910 -2.380 2.172
H -1.137 -2.160 -0.231
H 1.931 0.430 -1.579
H -0.295 -0.479 -2.144
C 1.458 1.123 0.374
H -2.275 0.059 -0.828
C -1.155 -1.273 0.394
H 0.801 0.927 1.213
H -1.042 -0.549 2.370
H 1.414 -0.806 -0.440
Br 1.143 2.986 -0.092
C 1.204 0.204 -0.799
H -0.374 1.243 -1.830